**Data**
~~~
## Bonds broken and formed, computed (isolated molecules, 298.15 K, bond dissociation enthalpies in kJ/mol, ±2 kJ/mol)

FCN=CCC(F)(F)F + Cl -> FCN=CCl + CC(F)(F)F: ΔH 18.5 kJ/mol
  broken: C-C in FCN=CCC(F)(F)F 395.1, Cl-H in Cl 431.1
  formed: C-Cl in FCN=CCl 363.7, C-H in CC(F)(F)F 444.0

FCN=CCCc1ccccc1 + OO -> ON=CCCc1ccccc1 + OCF: ΔH -139.6 kJ/mol
  broken: N-C in FCN=CCCc1ccccc1 339.8, O-O in OO 209.5
  formed: N-O in ON=CCCc1ccccc1 257.4, C-O in OCF 431.5

N#CCC=NCCl + C -> CCCl + N#CCC=N: ΔH -9.9 kJ/mol
  broken: C-N in N#CCC=NCCl 309.1, C-H in C 438.0
  formed: C-C in CCCl 373.0, N-H in N#CCC=N 384.0

N#CCC=NCN + O -> N#CCC(O)=NCN + [H][H]: ΔH 16.1 kJ/mol
  broken: C-H in N#CCC=NCN 412.1, O-H in O 496.4
  formed: C-O in N#CCC(O)=NCN 457.0, H-H in [H][H] 435.4
~~~

**Task**
Keep only the lines further up with "enthalpies".

**Answer**
## Bonds broken and formed, computed (isolated molecules, 298.15 K, bond dissociation enthalpies in kJ/mol, ±2 kJ/mol)

We are really pleased to announce the 25 photographic projects shortlisted for “Il Reportage photojournalism Award”. The winner will be awarded on June 10th 2018 during Fotoleggendo Photography Festival in Rome. Here you can find a photo-gallery of selected images related to each project. Further information and details will be published regularly.
Thanks to all the photographers for participating in our contest and good luck for the final selection!
Il Reportage team
Moldova was part of the Soviet Union. Today, it is an independent country with a pro-Russia self-declared Transnistrian region in the East, an autonomous Turkish-speaking Gagauzian province in the South, a border to Ukraine to the North, one to Romania and the EU to the West. Photographing the Moldovan national football landscape is about showing daily life in a nation looking for normality, while building new identities on its controversial past and present. The stadium is a space where identities are outed, reflecting the outside society with conflicts at times acerbated. The football national landscape provides a centre around which […]
Stefano Morelli | SUSPENSION
We are in Armenia, the least extended of the fifteen former Soviet Socialist republics. About thirty kilometers from Armenia’s capital city of Yerevan, and twenty from the Turkish border, sits the antiquated Metsamor nuclear power plant. Under the communist regime the region had had a strong industrial impulse, especially in the transformation of raw materials and semi-finished products, which exponentially had increased its need for energy. So, in 1969 the construction of the Oktemberyan nuclear power plant began. The plant, located in a town also called Metsamor, has long been a cause for concern for at least two reasons: It […]
Kevin Faingnaert | JIU VALLEY
Jiu Valley is my latest series on of the last surviving bastion of the Romanian mining industry. The valley stretches along the Southern Carpathian Mountains and has been heavily industrialized in it’s over 40 years of communism. The factory workers and the miners were the country’s pride, idealized and portrayed as heroes. By 1979 the mines were employing over 179,000 miners. Now they’re under 10,000. In 2018 there are still 5 active mines, but outdated technology, poor conditions and strict EU limits forces the mines to shut down by the end of the year. Everything in the Jiu Valley’s towns […]
Pablo Garrigós Cucarella | THE LAST BORDER
The project tries to document the personal battle between dreams and reality that face the young people in the military conflict in Nagorno-Karabakh. This conflict, still alive but forgotten by the headlines, strikes a generation that was born during the war between Armenia and Azerbaijan, just after the collapse of the Soviet Unión and the revolution of the Karabakh movement. The young people I have been following for the past months, leave their motherland for work or education. However, after a while they go back to Karabakh aiming at finding future and progress for themselves as well as to support […]
Raffaele Petralla | WASTE FROM THE SKY
On the border with the Arctic Circle. Far North of Russia. 300 km from Arkhangelsk. Restricted military area of Mezen. In this hostile territory, where environmental and climatic factors make everyday life hard and strenuous, computing errors in the trajectories of satellites from Plesetsk’s Cosmodrome become an unexpected resource. About 2000 km North of the launch base, there is the area where rockets are recovered by the inhabitants. It is a quite large area where, between forests and tundra, there are about ten villages. Inhabitants of this area – who base their own survival on hunting and fishing activities – […]
EXHIBITION | Johanna-Maria Fritz | LIKE A BIRD
Il Reportage e Officine Fotografiche Roma hanno il piacere di presentare “Like a Bird”, la prima personale italiana della fotografa tedesca Johanna-Maria Fritz, vincitrice de Il Reportage Photojournalism Award 2018. Tra i 210 progetti ricevuti da 34 differenti Paesi e 25 finalisti selezionati, la giuria, composta da Elisabetta Buffa (Presidente di Phos – Centro Fotografia Torino), Claudio Corrivetti (Fondatore della Postcart Edizioni), Riccardo De Gennaro (Direttore di Il Reportage), Emilio D’Itri (Direttore di Officine Fotografiche), Giulia Ticozzi (Photoeditor La Repubblica), Riccardo Venturi (Fotografo), ha decretato vincitore assoluto del concorso il progetto fotografico di Johanna-Maria Fritz con la seguente motivazione: “Per […]
The Great March of the Return began March the 30th. With this demonstration, protesters demand that Palestinian refugees and their descendants be allowed to return to what is now Israel. Organization of the protests was initiated by independent activists, and has been endorsed and supported by Hamas, as well as other major factions in the Gaza Strip. The march finished May the 15th, the Nakba Day, the “Day of Catastrophe”, the anniversary of the foundation of Israeli State. Only the last day, more than 50 people were killed and houndreds were injured with the only purpouse to fight for their […]
Gianluca Abblasio | FINO A QUI TUTTO BENE
“Fino a qui tutto bene” is a project that I have been working on for the last two years. “Fino a qui tutto bene” turns the famous quote, “jusqu’ici tout va bien”, from the movie “La Haine” into a positive meaning, while depicting a fluid situation, whose evolution is not known, as it is new, new like the first current wave of teenagers of second generation migrants. “Fino a qui tutto bene” investigates the identity of these teenagers, identity that is similar to the one’s of migrated teenagers from other Europan countries, but, at the same time, it is rich […]
In recent years, Belgium has been a land of terrorist attacks. Laachraoui and Abrini, responsible for the attack in the Brussels airport in 2016, they were resident in Brussels. Oussama Z, killed in June 2017 by law enforcement while he was trying to trigger a bomb in the Central Station, he lived in Molenbeek. Ayaanle, who attacked two soldiers near the Grand Place in August, he came from Bruges. Furthermore, from 2012 to today between Brussels and Antwerp nearly 500 “foreign fighters” have left for Syria and Iraq. The terrorist threat that rages in Belgium is endemic and it is […]
Daniel Chatard | NO MAN’S LAND
Even when being in the tree tops, the permanent noise of the diggers can’t be unheard. Day and night. They are moving closer and closer, to further enlarge the lignite mine of Hambach. Between the trees and the pit, there is a zone of maybe 200 meters. Here, the forest has already been cleared, it is the border between nature and ecological destruction, the no man’s land. Together with the neighbouring open pit mines Garzweiler and Inden, Hambach forms Europe’s largest source of CO2 emissions. Everything must give way to the mine: not only the trees of the Hambacher Forst, […]
Simone Cerio | RELIGO
Outside the Church it’s still cold. Dawn has the colours of the rainbow, but inside is hell. Sergio remains beautiful, blond and impassive when confronted by the curse of the priest: “For you, there is no place in Heaven”. Four years ago I witnessed this curse against Sergio by a young priest. Sergio belongs to one of the 30 LGBT believers group in Italy, offering spiritual assistance paths to all people with different sexual and gender identities from the one accepted by the Church. The greatest dilemma for a believer is to question whether he/she is living in sin. In […]
Italy entered the war on June 10, 1940 , after the victory of the Germans against France , with the prospect of a blitzkrieg. However the military unpreparedness of italians leads to some serious setbacks. In 1943, in early July, the Allies landed in Sicily and begin to move up the peninsula. Also in July, fell the fascist regime and Mussolini was deposed as head of government that was entrusted to marshal Badoglio. On 8 September 1943 he signed the armistice with the Anglo-American and Italy out of the war. The king, ignominiously, fleeing for fear of retaliation by Hitler […]
Since the end of June 2016, the new President Rodrigo Duterte has started a war on drugs, involving all the parties from consumers to dealers. This issue has been a key point of his campaign, vowing to stamp out the problem within six months. More than 12,000 filipinos have been killed by the Police and self-proclaimed groups of vigilantes, and the wave of killings shows no sign of subsiding. At night, armed squads of vigilantes go around targeting drug dealers and addicts. After having executed them, they leave on the scene a handwritten sign indicating the crime committed by the […]
Johanna-Maria Fritz | LIKE A BIRD
The Epitome: An epitomization of my project is almost achieved by one word which for me perfectly underlines the essence of my experience until now: contrast. When i first set out to fotograph circuses in islamic countries in sept. of 2015, i had almost only questions – no expectations. I was 20 years young and in desperate need of answers. How did circus in an islamic world function? What was the essence of circus? Was it to entertain, to rebel or to combine? Until Now: Over time i found out that the obvious answer wasn’t a simple one. After travelling […]
Filippo Bardazzi, Laura Chiaroni | GRANITSA
Estonia is the northernmost of the three Baltic States. 1.3 million people live in the country and, as a consequence of 50 years of Soviet occupation until the independence achieved through the so-called “Singing Revolution”, a quarter of them are ethnic Russians. Half of them (moreless 130,000 people) is concentrated in one single region, called Ida-Viru. This little area shares its eastern border with Russia. A very peculiar one, since it parts far more than two sovereign States: crossing the border ( granitsa, in Russian language) means to leave behind both European Union and NATO, of which Estonia is among […]
Nicola Ókin Frioli | PIATSAW
The project tells about the different ways of Resistance of the indigenous people in the Ecuadorian Amazon who are threatened by the ongoing concessions for foreign companies for extraction activities. The extractive activities would not only destroy the jungle, they would also deprive the natives of their lands as well as their identities and traditions. The Shuar and Achuar territories are rich in copper and gold; more in the north, in the province of Pastaza y Orellana where Sáparas and Kichwas live, the threat comes from the extraction of oil. The concept of territorial identity and control of the lands, […]
Boyuan Zhang | JIANG NAN
Xinjiang, a vast land located in the northwest of China, is where I was born. It used to known as the Western Regions for hundreds and thousands of years, and is now a place where dozens of ethnic groups inhabit. ‘Jiang Nan’ in Mandarin means the south of Xinjiang, the area where this series of photographs were taken. A stretch of more than 2000 km of the Tarim River, her source begins with the ice mountain in the west. After the branches converged, she runs across the great Taklimakan Desert from west to east, flowing into the Taitema Lake. She […]
Suvra Kanti Das | EXISTENCE
“It’s taken 10 days to come here. They torched our house, looted the domestic animals, money… everything. They killed children, man and woman like animal… they rapped woman. Don’t know why they do this. We don’t have any place to stay now; there is no existence…..” – Mohammad Alam. Rohingyas are a Muslim minority in Myanmar regarded by many Myanmar Buddhists as illegal migrants from Bangladesh. They are denied citizenship in Myanmar and have been described as the world’s most persecuted minority. Since the 1970s Rohingya refugees have been coming to Bangladesh from Myanmar. In the 1990s, more than 250,000 […]
Siamo molto lieti di annunciare che Johanna-Maria Fritz è la vincitrice del Reportage Photojournalism Award 2018 con il suo lavoro “Like a bird” incentrato sulla funzione del circo nei Paesi islamici. La motivazione della giuria: Per l’originalità del tema trattato, l’attività circense in tre Paesi islamici (Palestina, Afghanistan e Iran), fonte di emancipazione e di libertà. Per il suo stile caratterizzato da una notevole identità e omogeneità visiva. Per avere saputo leggere e indagare la complessità di aree di conflitto evitando ogni forma di sensazionalismo a favore di uno sguardo puntuale su un microcosmo simbolico che rivela aspetti meno raccontati […]
The Doukhobors have left Russia since Tsar Nicholas I exiled them in the 1840s. They settled their community in remote Georgian villages among the border with Armenia and Turkey at almost 2500 meters of altitude. They are a Christian sect that believed God resides within every person, rendering the need for the church and all its trappings—icons, buildings, rituals, even priests—unnecessary. These views did not endear themselves with the Russian Orthodox Church, and in 1785, an archbishop gave them the name Doukhobors, which means “spirit wrestlers”. It was an insult, but they embraced it. They believe in a native pacifism […]
“ I realised that one can disconnect the idea of a relation with the idea of having a child. A relation has no age limit, one could meet a life partner regardless of age. Once I understood that, I no longer felt stressed about finding a partner first or to settle for second best in order to have my child.” Sofia, mother of Greta (born after one insemination at Stork kliniken in Copenhagen, Denmark) In 1972, the Swedish government launched a new manifesto called: The family in the future. It underlined the importance of individualism and independence, it’s motto that […]
Sergey Nazarov | AGAINST
The project is about a young generation of the Russian protest movement, about the difficult issues that young people are forced to deal with when they go to the streets. The project consists of the series of single portraits. Photos are accompanied by a small text from the first person of each participant. “Against” A new surge of protest activity covered almost all regions of Russia in 2017. Tens of thousands of people came to the streets under the slogans “Against corruption” on March 26 and June 12. Organized by opposition politician leader Alexei Navalny, protest actions were held in […]
fu|ture kids [ˈfjuːtʃɐ kɪdz]: 1. expression of hope 2. positive vision of a mulitilingual, multiethnic generation We live in a world, in which national identities are not easily distinguishable. Where people move from one place to another. At the same time nationalism is on the raise again and more people than ever are on the flight. What happens after one generation, when people settle in a new country, in a new culture? An exploration of the lives and identity of four young individuals through essayistic portraits, photographed from summer 2016 to summer 2017 in Berlin. Leila, Ilhan, Mohammed and Coco […]
Alexander Anufriev | TERM
In March 2018 Russia elected Putin again. It will be fourth presidential term for Vladimir Putin who has been in power in Russia since 2000. Nowadays 88% of the national wealth in Russia belongs to 0.1% of the population: oligarchs and top officials. Since the annexation of Crimea prices in stores went up twice and salaries have fallen by 19.2%. Crowds of people are poor. Russians found themselves in a situation of tremendous corruption and impunity for those who have power. And it seems that inequality and injustice became the basis of the system in Russia. This situation increases protest […]
Camillo Pasquarelli | THE VALLEY OF SHADOWS
The valley of Kashmir, a territory disputed by India and Pakistan since 1947, is one of the most militarized zones in the world. In 2010 the Indian government provided the security forces deployed in the state of Jammu and Kashmir with a new weapon. Shotgun shells fled with hundreds of small lead pellets are since then used to keep urban protests under control. Heavily used during the anti-indian uprising in 2016, according to Amnesty International, the new weapon is responsible for blinding hundreds and killing dozens. Left partially or totally blind, victims speak of the darkness descended upon their lives. […]